[Input]
~~~
Relaxed crystal structures (computed, ±3 kJ/mol per atom)

Cr5Si4O14
Space group P-1 (No. 2), 23 atoms in the conventional cell
Cell: a = 5.536 Å, b = 7.620 Å, c = 7.943 Å, α = 118.04 °, β = 107.57 °, γ = 91.26 °
Cr ×1 at 0.0000 0.0000 0.0000
Cr ×2 at 0.9289 0.1678 0.6614
Cr ×2 at 0.3378 0.3091 0.4543
Si ×2 at 0.5184 0.1538 0.7744
Si ×2 at 0.2194 0.6056 0.7566
O ×2 at 0.1198 0.3616 0.6261
O ×2 at 0.2299 0.0332 0.6779
O ×2 at 0.4117 0.6882 0.9869
O ×2 at 0.5917 0.2648 0.6587
O ×2 at 0.9793 0.7224 0.7723
O ×2 at 0.3929 0.6121 0.6254
O ×2 at 0.7367 0.0022 0.7543
Volume 276.5 Å³ per formula unit, formation energy -5740 kJ/mol

---

CrSiO5
Space group Cc (No. 9), 28 atoms in the conventional cell
Cell: a = 7.011 Å, b = 6.963 Å, c = 7.670 Å, β = 99.64 °
Cr ×4 at 0.2256 0.7131 0.4731
Si ×4 at 0.0134 0.9670 0.7475
O ×4 at 0.7105 0.5788 0.8293
O ×4 at 0.3357 0.6140 0.6867
O ×4 at 0.9521 0.1670 0.4051
O ×4 at 0.0507 0.1756 0.0889
O ×4 at 0.0955 0.5570 0.3691
Volume 92.3 Å³ per formula unit, formation energy -1340 kJ/mol

---

Cr5Si4O14
Space group P-1 (No. 2), 23 atoms in the conventional cell
Cell: a = 5.686 Å, b = 7.211 Å, c = 7.685 Å, α = 68.40 °, β = 89.76 °, γ = 72.40 °
Cr ×1 at 0.0000 0.0000 0.0000
Cr ×2 at 0.9226 0.3894 0.1906
Cr ×2 at 0.3583 0.5852 0.3031
Si ×2 at 0.4988 0.2327 0.1357
Si ×2 at 0.2245 0.2165 0.6116
O ×2 at 0.1377 0.2148 0.4197
O ×2 at 0.2152 0.3562 0.0468
O ×2 at 0.4538 0.0121 0.7387
O ×2 at 0.5853 0.3548 0.2525
O ×2 at 0.9952 0.2360 0.7444
O ×2 at 0.3413 0.4118 0.5725
O ×2 at 0.6752 0.2296 0.9661
Volume 277.2 Å³ per formula unit, formation energy -5617 kJ/mol

---

Y2Cr3Si3O12
Space group P1 (No. 1), 80 atoms in the conventional cell
Cell: a = 10.067 Å, b = 10.094 Å, c = 11.160 Å, α = 110.58 °, β = 109.70 °, γ = 103.68 °
Y: neighbours 7 to 8 O at 2.18–3.14 Å
Cr: neighbours 4 to 7 O at 1.98–2.56 Å
Si: neighbours 4 O at 1.58–1.70 Å
O: neighbours 1 Si at 1.58–1.70 Å, 0 to 2 Cr at 1.98–2.56 Å, 1 to 2 Y at 2.18–3.14 Å
Volume 228.7 Å³ per formula unit, formation energy -5630 kJ/mol

---

Zn3Cr2Si3O12
Space group Ia-3d (No. 230), 160 atoms in the conventional cell
Cell: a = 11.584 Å
Zn ×24 at 0.6250 0.5000 0.7500
Cr ×16 at 0.2500 0.7500 0.7500
Si ×24 at 0.2500 0.6250 0.5000
O ×96 at 0.8436 0.5339 0.0534
Volume 194.3 Å³ per formula unit, formation energy -4842 kJ/mol
Same arrangement of atoms: Na3Ni2Ge3O12, Ca3Fe2Si3O12, Mg3Cu2Si3O12, Lu3Al2Ga3O12

---

Zn3Cr2Si4O14
Space group C2/c (No. 15), 92 atoms in the conventional cell
Cell: a = 16.120 Å, b = 7.566 Å, c = 9.675 Å, β = 121.87 °
Zn ×8 at 0.1716 0.8921 0.9030
Zn ×4 at 0.0000 0.3927 0.2500
Cr ×4 at 0.0000 0.7965 0.2500
Cr ×4 at 0.5000 0.5000 0.0000
Si ×8 at 0.8207 0.7070 0.2939
Si ×8 at 0.3779 0.1511 0.9027
O ×8 at 0.0664 0.7829 0.6609
O ×8 at 0.9183 0.0395 0.5832
O ×8 at 0.0555 0.4087 0.9105
O ×8 at 0.0910 0.1634 0.6703
O ×8 at 0.7756 0.2729 0.3721
O ×8 at 0.1515 0.4917 0.7300
O ×8 at 0.7029 0.1958 0.0641
Volume 250.5 Å³ per formula unit, formation energy -5710 kJ/mol

* * *

Relaxed crystal structures (calculated, ±0.03 eV/atom)

Pr2Sn2O7
Space group Fd-3m (No. 227), 88 atoms in the conventional cell, origin choice 2
Cell: a = 10.560 Å
Pr ×16 at 0.0000 0.0000 0.5000; neighbours 8 O at 2.29–2.57 Å
Sn ×16 at 0.5000 0.0000 0.5000; neighbours 6 O at 2.06 Å
O ×8 at 0.3750 0.8750 0.8750; neighbours 4 Pr at 2.29 Å
O ×48 at 0.8750 0.8750 0.6677; neighbours 2 Sn at 2.06 Å, 2 Pr at 2.57 Å
Volume 147.2 Å³ per formula unit, formation energy -2.910 eV/atom
~~~

[To do]
Keep only the lines before this with "arrangement".

[Result]
Same arrangement of atoms: Na3Ni2Ge3O12, Ca3Fe2Si3O12, Mg3Cu2Si3O12, Lu3Al2Ga3O12